Hello Readers!
Please enjoy this collection of posts that we’ve enhanced while you’ve been busy reading our new stuff and, um, all the election coverage you can stomach. There will be more new material in our Special Election Round-Up! Look for it on the morning of Nov. 4th. But for now, click on these links and look for the bright red NEW!
Tini Puppini is a hyper-sexualized fake pet dog that combines sexualization with anthropomorphization in a super creepy way. Just scroll past the sexualized equines in this post to the sexualized canines. It’s weird, I promise.
Single? Are the odds in your favor? We can tell you. We’d put up a map showing where single men outnumber single women and vice versa. And now we’ve added a link to an interactive map where you can choose particular age ranges and a screen shot of the map for the 30-45 and the 50-65 range.
Promoting smoking with doctors and Santa Claus? Oh yes! See some more vintage cigarette ads here.
miz_geek, in the comments to this post, pointed us to a commercial for Korean Air with truly blatant ejaculation imagery. Watch it here in our post where we collect, um, ejaculation imagery (scroll to the bottom).
Commenters Eoin and T.B. pointed us to another World War II carpool propaganda poster.
In a hospital waiting room, we saw another sign instructing employees to do emotion work. We added the images and further discussion on the topic to this post.
We added another instance of the use of the government-invented term “Hispanic.” This time it involves peanuts!
By “traditional marriage” do you mean polygamy? We added two more examples of the satirical treatment of the traditional marriage. The satiricist makes a pro-gay marriage argument by pointing to the trouble with the idea of “tradition.”
Scott W. sent us a great example of the use of the implicit promise of sex with a hot chick to sell, um, condominiums. We added it to our post along that theme.
Our post featuring the sexualization of food is getting ridiculously extensive. But when Denia sent us in a picture of hotdogs that said “Undress me,” we couldn’t resist adding them. Click here and scroll all the way down.
Karryn Lintelman generously allowed us to reproduce her assignment, The Rhetoric of Pop Culture, using Sociological Images and other resources. Check it out here.
Next comes a data listing. The piece continues afterwards.
____________
# Relaxed crystal structures (calculated, ±0.07 eV/atom)

Dy4Pt9Al24
Space group P-1 (No. 2), 37 atoms in the conventional cell
Cell: a = 7.462 Å, b = 7.463 Å, c = 13.045 Å, α = 79.05 °, β = 84.54 °, γ = 60.13 °
Dy ×2; neighbours 11 Al at 3.04–3.19 Å, 6 Pt at 3.26–3.51 Å, 3 Dy at 4.27–4.33 Å
Dy ×2; neighbours 11 Al at 3.04–3.19 Å, 6 Pt at 3.26–3.51 Å, 3 Dy at 4.27–4.33 Å
Al ×2; neighbours 3 Pt at 2.53–2.59 Å, 5 Al at 2.73–2.86 Å, 3 Dy at 3.04–3.17 Å
Al ×2; neighbours 4 Pt at 2.54–2.74 Å, 6 Al at 2.80–2.94 Å
Al ×2; neighbours 4 Pt at 2.53–2.67 Å, 6 Al at 2.88–2.92 Å, 1 Dy at 3.19 Å
Al ×2; neighbours 3 Pt at 2.51–2.53 Å, 5 Al at 2.80–2.89 Å, 2 Dy at 3.09 Å
Al ×2; neighbours 3 Pt at 2.50–2.53 Å, 5 Al at 2.81–2.89 Å, 2 Dy at 3.08 Å
Al ×2; neighbours 3 Pt at 2.51–2.53 Å, 5 Al at 2.80–2.88 Å, 2 Dy at 3.07 Å
Al ×2; neighbours 3 Pt at 2.53–2.59 Å, 5 Al at 2.73–2.86 Å, 3 Dy at 3.04–3.17 Å
Al ×2; neighbours 3 Pt at 2.55–2.62 Å, 5 Al at 2.78–2.81 Å, 2 Dy at 3.09 Å
Al ×2; neighbours 4 Pt at 2.53–2.67 Å, 6 Al at 2.88–2.92 Å, 1 Dy at 3.19 Å
Al ×2; neighbours 2 Pt at 2.49–2.55 Å, 6 Al at 2.66–2.87 Å, 2 Dy at 3.06–3.10 Å
Al ×2; neighbours 2 Pt at 2.49–2.55 Å, 6 Al at 2.66–2.85 Å, 2 Dy at 3.08 Å
Al ×2; neighbours 2 Pt at 2.50–2.55 Å, 6 Al at 2.66–2.86 Å, 2 Dy at 3.06–3.10 Å
Pt ×2; neighbours 8 Al at 2.49–2.74 Å, 2 Dy at 3.26 Å
Pt ×2; neighbours 8 Al at 2.53–2.62 Å, 4 Dy at 3.47–3.51 Å
Pt ×2; neighbours 8 Al at 2.49–2.74 Å, 2 Dy at 3.28 Å
Pt ×2; neighbours 8 Al at 2.50–2.73 Å, 2 Dy at 3.29 Å
Pt ×1; neighbours 8 Al at 2.55–2.59 Å, 4 Dy at 3.49 Å
Volume 618.5 Å³ per formula unit, formation energy -0.942 eV/atom

MnC2O6
Space group R-3 (No. 148), 27 atoms in the conventional cell
Cell: a = 4.532 Å, c = 15.060 Å
Mn ×3; neighbours 6 O at 1.89 Å
C ×6; neighbours 3 O at 1.28 Å
O ×18; neighbours 1 C at 1.28 Å, 1 Mn at 1.89 Å
Volume 89.3 Å³ per formula unit, formation energy -1.472 eV/atom

Na5InO4
Space group Pmmn (No. 59), 20 atoms in the conventional cell
Cell: a = 7.354 Å, b = 7.555 Å, c = 5.444 Å
Na ×8; neighbours 4 O at 2.29–2.48 Å
Na ×2; neighbours 4 O at 2.29–2.34 Å
In ×2; neighbours 4 O at 2.06–2.08 Å
O ×4; neighbours 1 In at 2.08 Å, 5 Na at 2.32–2.38 Å
O ×4; neighbours 1 In at 2.06 Å, 5 Na at 2.29–2.48 Å
Volume 151.2 Å³ per formula unit, formation energy -1.635 eV/atom

Tb3Th
Space group I4/mmm (No. 139), 8 atoms in the conventional cell
Cell: a = 5.004 Å, c = 9.991 Å
Tb ×4; neighbours 4 Th at 3.54 Å, 8 Tb at 3.54 Å
Tb ×2; neighbours 8 Tb at 3.54 Å, 6 Th at 3.54–5.00 Å
Th ×2; neighbours 14 Tb at 3.54–5.00 Å, 4 Th at 5.00 Å
Volume 125.1 Å³ per formula unit, formation energy 0.018 eV/atom

ThRhAl
Space group P-62m (No. 189), 9 atoms in the conventional cell
Cell: a = 7.156 Å, c = 4.106 Å
Th ×3; neighbours 6 Rh at 2.97–4.16 Å, 6 Al at 3.25–3.31 Å, 6 Th at 3.72–4.11 Å
Al ×3; neighbours 4 Rh at 2.63–2.83 Å, 2 Al at 2.86 Å, 6 Th at 3.25–3.31 Å
Rh ×2; neighbours 3 Al at 2.83 Å, 6 Th at 2.97 Å
Rh ×1; neighbours 6 Al at 2.63 Å, 6 Th at 2.99–4.16 Å
Volume 60.7 Å³ per formula unit, formation energy -0.902 eV/atom

LiFeP4O12
Space group C2/c (No. 15), 72 atoms in the conventional cell
Cell: a = 11.738 Å, b = 8.158 Å, c = 9.820 Å, β = 119.60 °
Li ×4; neighbours 6 O at 1.94–2.18 Å
Fe ×4; neighbours 6 O at 1.96–2.03 Å
P ×8; neighbours 4 O at 1.48–1.58 Å
P ×8; neighbours 4 O at 1.45–1.60 Å
O ×8; neighbours 1 P at 1.50 Å, 1 Fe at 2.03 Å, 1 Li at 2.18 Å
O ×8; neighbours 1 P at 1.45 Å, 1 Li at 1.94 Å
O ×8; neighbours 1 P at 1.50 Å, 1 Fe at 1.99 Å, 1 Li at 2.13 Å
____________
Comments 3
Anonymous — November 1, 2008
your single women vs men link goes nowhere
Laura — November 1, 2008
Single? Are the odds in your favor? We can tell you. We’d put up a map showing where single men outnumber single women and vice versa. And now we’ve added a link to an interactive map where you can choose particular age ranges and a screen shot of the map for the 30-45 and the 50-65 range.
Shouldn't that be "Single and heterosexual?" rather than just "Single?"
Lisa Wade, PhD — November 2, 2008
Thanks! Fixed!
Nope, I thought about that. Whereas the findings are certainly problematic because they don't control for sexual orientation, I don't tell YOU where YOUR odds are best. That's up to you and your preferences.